[Request]
Write out the material further on again, unchanged.

[Material]
/*
## Relaxed crystal structure (computed, ±0.7 kcal/mol per atom)

K2CoI4
Space group P2_1/m (No. 11), 14 atoms in the conventional cell
Cell: a = 7.761 Å, b = 7.950 Å, c = 9.417 Å, β = 107.90 °
K ×2 at 0.2257 0.7500 0.5546; neighbours 8 I at 3.46–4.19 Å
K ×2 at 0.2600 0.7500 0.0669; neighbours 8 I at 3.50–4.13 Å
Co ×2 at 0.7807 0.7500 0.6993; neighbours 4 I at 2.60 Å
I ×2 at 0.5970 0.7500 0.4176; neighbours 1 Co at 2.60 Å, 4 K at 3.50–4.19 Å
I ×4 at 0.9969 0.9968 0.2413; neighbours 1 Co at 2.60 Å, 4 K at 3.53–3.59 Å
I ×2 at 0.5872 0.7500 0.8804; neighbours 1 Co at 2.60 Å, 4 K at 3.46–4.13 Å
Volume 276.5 Å³ per formula unit, formation energy -178 kcal/mol

---

## Relaxed crystal structures (±0.05 eV per atom)

Rb2VO2F4
Space group Cmcm (No. 63), 36 atoms in the conventional cell
Cell: a = 8.445 Å, b = 8.153 Å, c = 8.888 Å
Rb ×8 at 0.7262 0.5000 0.0000; neighbours 4 O at 2.95–3.21 Å, 8 F at 2.96–3.05 Å
V ×4 at 0.5000 0.2131 0.7500; neighbours 2 O at 1.61–2.03 Å, 4 F at 1.83–1.86 Å
O ×4 at 0.5000 0.0153 0.7500; neighbours 1 V at 1.61 Å, 4 Rb at 3.21 Å
O ×4 at 0.5000 0.4620 0.7500; neighbours 1 V at 2.03 Å, 4 Rb at 2.95 Å
F ×8 at 0.5000 0.2261 0.9590; neighbours 1 V at 1.86 Å, 4 Rb at 2.96–2.98 Å
F ×8 at 0.2857 0.2479 0.7500; neighbours 1 V at 1.83 Å, 4 Rb at 3.03–3.05 Å
Volume 153.0 Å³ per formula unit, formation energy -22.53 eV per formula unit

---

Na3AlSi2GeSO12
Space group Cc (No. 9), 80 atoms in the conventional cell
Cell: a = 14.780 Å, b = 8.651 Å, c = 8.736 Å, β = 126.06 °
Na ×4 at 0.8133 0.0673 0.7377; neighbours 8 O at 2.26–2.94 Å
Na ×4 at 0.6772 0.5663 0.7405; neighbours 8 O at 2.25–2.79 Å
Na ×4 at 0.7401 0.7629 0.4933; neighbours 6 O at 2.29–2.52 Å
Al ×4 at 0.1074 0.2545 0.0661; neighbours 6 O at 1.81–2.08 Å
Si ×4 at 0.6448 0.8967 0.7618; neighbours 4 O at 1.59–1.69 Å
Si ×4 at 0.0049 0.9550 0.7566; neighbours 4 O at 1.60–1.65 Å
Ge ×4 at 0.8987 0.7746 0.9392; neighbours 6 O at 1.76–2.21 Å
S ×4 at 0.3574 0.9009 0.7455; neighbours 4 O at 1.45–1.48 Å
O ×4 at 0.6601 0.8583 0.9532; neighbours 1 Si at 1.59 Å, 1 Al at 1.81 Å, 1 Na at 2.26 Å
O ×4 at 0.5800 0.5683 0.9338; neighbours 1 Si at 1.60 Å, 1 Al at 1.88 Å, 2 Na at 2.46–2.79 Å
O ×4 at 0.4620 0.8372 0.9037; neighbours 1 S at 1.45 Å, 1 Al at 1.88 Å, 1 Na at 2.94 Å
O ×4 at 0.3406 0.1308 0.0648; neighbours 1 S at 1.47 Å, 1 Ge at 2.14 Å, 1 Na at 2.47 Å
O ×4 at 0.4127 0.4436 0.0664; neighbours 1 Si at 1.65 Å, 1 Ge at 1.77 Å, 2 Na at 2.57–2.65 Å
O ×4 at 0.5323 0.1891 0.0840; neighbours 1 Si at 1.64 Å, 1 Ge at 1.76 Å, 1 Na at 2.74 Å
O ×4 at 0.2703 0.1741 0.2538; neighbours 1 S at 1.48 Å, 1 Al at 2.08 Å, 3 Na at 2.35–2.50 Å
O ×4 at 0.0824 0.1475 0.2249; neighbours 1 Si at 1.60 Å, 1 Al at 1.88 Å, 2 Na at 2.27–2.34 Å
O ×4 at 0.6552 0.9228 0.2352; neighbours 1 Si at 1.60 Å, 1 Al at 1.89 Å, 2 Na at 2.29–2.32 Å
O ×4 at 0.7466 0.8043 0.7649; neighbours 1 Si at 1.69 Å, 1 Ge at 1.85 Å, 3 Na at 2.25–2.55 Å
O ×4 at 0.9163 0.8531 0.7685; neighbours 1 Si at 1.63 Å, 1 Ge at 1.79 Å, 2 Na at 2.31–2.41 Å
O ×4 at 0.3476 0.0681 0.7563; neighbours 1 S at 1.46 Å, 1 Ge at 2.21 Å, 2 Na at 2.44–2.52 Å
Volume 225.8 Å³ per formula unit, formation energy -49.44 eV per formula unit

---

Sm2ZrCo16
Space group P-3m1 (No. 164), 38 atoms in the conventional cell
Cell: a = 8.409 Å, c = 8.206 Å
Sm ×2 at 0.6667 0.3333 0.7351; neighbours 19 Co at 2.70–3.26 Å, 1 Zr at 3.10 Å, 3 Sm at 4.86 Å
Sm ×2 at 0.0000 0.0000 0.2529; neighbours 18 Co at 2.93–3.27 Å, 5 Sm at 4.06–4.86 Å
*/

[Reply]
## Relaxed crystal structure (computed, ±0.7 kcal/mol per atom)

K2CoI4
Space group P2_1/m (No. 11), 14 atoms in the conventional cell
Cell: a = 7.761 Å, b = 7.950 Å, c = 9.417 Å, β = 107.90 °
K ×2 at 0.2257 0.7500 0.5546; neighbours 8 I at 3.46–4.19 Å
K ×2 at 0.2600 0.7500 0.0669; neighbours 8 I at 3.50–4.13 Å
Co ×2 at 0.7807 0.7500 0.6993; neighbours 4 I at 2.60 Å
I ×2 at 0.5970 0.7500 0.4176; neighbours 1 Co at 2.60 Å, 4 K at 3.50–4.19 Å
I ×4 at 0.9969 0.9968 0.2413; neighbours 1 Co at 2.60 Å, 4 K at 3.53–3.59 Å
I ×2 at 0.5872 0.7500 0.8804; neighbours 1 Co at 2.60 Å, 4 K at 3.46–4.13 Å
Volume 276.5 Å³ per formula unit, formation energy -178 kcal/mol

---

## Relaxed crystal structures (±0.05 eV per atom)

Rb2VO2F4
Space group Cmcm (No. 63), 36 atoms in the conventional cell
Cell: a = 8.445 Å, b = 8.153 Å, c = 8.888 Å
Rb ×8 at 0.7262 0.5000 0.0000; neighbours 4 O at 2.95–3.21 Å, 8 F at 2.96–3.05 Å
V ×4 at 0.5000 0.2131 0.7500; neighbours 2 O at 1.61–2.03 Å, 4 F at 1.83–1.86 Å
O ×4 at 0.5000 0.0153 0.7500; neighbours 1 V at 1.61 Å, 4 Rb at 3.21 Å
O ×4 at 0.5000 0.4620 0.7500; neighbours 1 V at 2.03 Å, 4 Rb at 2.95 Å
F ×8 at 0.5000 0.2261 0.9590; neighbours 1 V at 1.86 Å, 4 Rb at 2.96–2.98 Å
F ×8 at 0.2857 0.2479 0.7500; neighbours 1 V at 1.83 Å, 4 Rb at 3.03–3.05 Å
Volume 153.0 Å³ per formula unit, formation energy -22.53 eV per formula unit

---

Na3AlSi2GeSO12
Space group Cc (No. 9), 80 atoms in the conventional cell
Cell: a = 14.780 Å, b = 8.651 Å, c = 8.736 Å, β = 126.06 °
Na ×4 at 0.8133 0.0673 0.7377; neighbours 8 O at 2.26–2.94 Å
Na ×4 at 0.6772 0.5663 0.7405; neighbours 8 O at 2.25–2.79 Å
Na ×4 at 0.7401 0.7629 0.4933; neighbours 6 O at 2.29–2.52 Å
Al ×4 at 0.1074 0.2545 0.0661; neighbours 6 O at 1.81–2.08 Å
Si ×4 at 0.6448 0.8967 0.7618; neighbours 4 O at 1.59–1.69 Å
Si ×4 at 0.0049 0.9550 0.7566; neighbours 4 O at 1.60–1.65 Å
Ge ×4 at 0.8987 0.7746 0.9392; neighbours 6 O at 1.76–2.21 Å
S ×4 at 0.3574 0.9009 0.7455; neighbours 4 O at 1.45–1.48 Å
O ×4 at 0.6601 0.8583 0.9532; neighbours 1 Si at 1.59 Å, 1 Al at 1.81 Å, 1 Na at 2.26 Å
O ×4 at 0.5800 0.5683 0.9338; neighbours 1 Si at 1.60 Å, 1 Al at 1.88 Å, 2 Na at 2.46–2.79 Å
O ×4 at 0.4620 0.8372 0.9037; neighbours 1 S at 1.45 Å, 1 Al at 1.88 Å, 1 Na at 2.94 Å
O ×4 at 0.3406 0.1308 0.0648; neighbours 1 S at 1.47 Å, 1 Ge at 2.14 Å, 1 Na at 2.47 Å
O ×4 at 0.4127 0.4436 0.0664; neighbours 1 Si at 1.65 Å, 1 Ge at 1.77 Å, 2 Na at 2.57–2.65 Å
O ×4 at 0.5323 0.1891 0.0840; neighbours 1 Si at 1.64 Å, 1 Ge at 1.76 Å, 1 Na at 2.74 Å
O ×4 at 0.2703 0.1741 0.2538; neighbours 1 S at 1.48 Å, 1 Al at 2.08 Å, 3 Na at 2.35–2.50 Å
O ×4 at 0.0824 0.1475 0.2249; neighbours 1 Si at 1.60 Å, 1 Al at 1.88 Å, 2 Na at 2.27–2.34 Å
O ×4 at 0.6552 0.9228 0.2352; neighbours 1 Si at 1.60 Å, 1 Al at 1.89 Å, 2 Na at 2.29–2.32 Å
O ×4 at 0.7466 0.8043 0.7649; neighbours 1 Si at 1.69 Å, 1 Ge at 1.85 Å, 3 Na at 2.25–2.55 Å
O ×4 at 0.9163 0.8531 0.7685; neighbours 1 Si at 1.63 Å, 1 Ge at 1.79 Å, 2 Na at 2.31–2.41 Å
O ×4 at 0.3476 0.0681 0.7563; neighbours 1 S at 1.46 Å, 1 Ge at 2.21 Å, 2 Na at 2.44–2.52 Å
Volume 225.8 Å³ per formula unit, formation energy -49.44 eV per formula unit

---

Sm2ZrCo16
Space group P-3m1 (No. 164), 38 atoms in the conventional cell
Cell: a = 8.409 Å, c = 8.206 Å
Sm ×2 at 0.6667 0.3333 0.7351; neighbours 19 Co at 2.70–3.26 Å, 1 Zr at 3.10 Å, 3 Sm at 4.86 Å
Sm ×2 at 0.0000 0.0000 0.2529; neighbours 18 Co at 2.93–3.27 Å, 5 Sm at 4.06–4.86 Å